‘The Searchers of Beauty’ by Brice U. Lawseed The Society April 16, 2014 Beauty, Poetry 3 Comments "Beauty comes from life well lived." —Wilbur Dee Case They are all looking for a loveliness refined, a beautiful design or feeling of sublime. And there are moments when they find it, and refind it, on...
First New Tang Poets Reading Held The Society April 14, 2014 Beauty, Poetry 2 Comments Held on April 14, 2014, at Da Tang, in New York, participants read Tang Dynasty poetry, contemporary poetry previously written by attendees, and wrote Haiku. Here are some of the poems: A Spring...
‘This Autumn Evening’ and Other Poetry by Jessica Hoard The Society April 12, 2014 Culture, Humor, Poetry This Autumn Evening These words of Bashō I cannot claim as my own, but they appear again and again in poems I try to write this autumn evening. Three simple words I am unable to...
‘In Prison Cells: Rondeau for the Falun Gong’ by Bronwen Hudson The Society April 9, 2014 Poetry, Rondeau 1 Comment In prison cells our aching calls go nowhere but around the walls, and bruising hands repress our cries, replacing truth with frigid lies. We are the lost. For in these stalls no life can reach. No...
‘Skies of a Child’ by Jerri Hardesty The Society April 6, 2014 Beauty, Poetry, Science 6 Comments I love to gaze into the midnight sky To search the night for planets and bright stars, Caress, with pointing finger, blazing Mars, And blow a kiss to Venus passing by. I wonder and I ponder other...
‘To Falun Gong’ by Michael Curtis The Society April 3, 2014 Poetry A little hurt, a little grime, a little dirt, a little crime on Falun Gong. A little smell, a little sale, a little cell, a little nail to Falun Gong. A little fit, a little fist, a little...
‘Morning Song’ by Mandy Moe Pwint Tu The Society March 31, 2014 Beauty, Poetry 5 Comments O sweet be this soft morning’s song As golden mist on earth descends And skylarks trill an hour long While gently this wild river bends: The daisies rise to kiss the sun Fond lover of dear Mother...
‘Who Needs a Chinese Tractor?’ by Reid McGrath The Society March 28, 2014 Poetry 2 Comments Because he gave up life in town To graze the old undulant farm They called him a provincial clown Who did not get all up in arms. They said, rashly, he did not care About the evil ways of men. But...
‘Of a Swiss Fortress – Ruined’ by Camilla Marx The Society March 25, 2014 Culture, Poetry 1 Comment I dreamed again last night, of waters, raging, That break in waves across the Thunersee, Where mountains coldly climb, fir-clad and aging; Impervious to the rain against the scree; Of ramparts there that...
‘Splendor’ by Kathy Figueroa The Society March 19, 2014 Beauty, Poetry A grand council of trees Stood majestic, serene Heavy laden with snow Beautiful and pristine And I felt reverence For such a peaceful scene And awe at the splendor Of a tall evergreen Kathy...
‘Truth in Fairy Tales’ by Susan Martin The Society March 16, 2014 Culture, Poetry 2 Comments If you want your children to be brilliant, tell them fairy tales. If you want them to be very brilliant, tell them even more fairy tales. -Albert Einstein Oh, the magic of Once upon a Time, an entryway to...
‘Daybreak’ and Other Poetry by Dawn Munro The Society March 13, 2014 Beauty, Poetry Daybreak As day begins in honey’d light, I watch a flock of geese take flight. They fly formation heading south o’er field and stream, past river’s mouth. Where in that clearing, such...
=====
# Average voltages against Mg, lowest structures at 0 K (computed, machine-learned potential, ±0.14 V)

composition without Mg: Na2Ni2O5, Na2Ni5O10
step: Na2Ni2O5 to Na4MgNi4O10, Na2Ni5O10 to Na2MgNi5O10
Mg per unit of it: 0 to 0.5, 0 to 1
voltage against Mg metal (V): 3.44, 2.73


# Crystal structures (±1.2 kcal/mol per atom)

NaMg14Ni
Space group P-6m2 (No. 187), 16 atoms in the conventional cell
Cell: a = 6.311 Å, c = 10.113 Å
Na ×1 at 0.0000 0.0000 0.5000
Mg ×3 at 0.9920 0.4960 0.0000
Mg ×3 at 0.0065 0.5032 0.5000
Mg ×6 at 0.1617 0.8383 0.2314
Mg ×2 at 0.6667 0.3333 0.2565
Ni ×1 at 0.0000 0.0000 0.0000
Volume 348.8 Å³ per formula unit, formation energy 20 kcal/mol
Same arrangement of atoms: Mg14NbV, CaMg14Hf, Mg14CeY, Mg14FeCd

---

Ag2GdNb5O15
Space group Cm (No. 8), 92 atoms in the conventional cell
Cell: a = 17.818 Å, b = 17.515 Å, c = 3.887 Å, β = 90.32 °
Gd ×4 at 0.2530 0.7506 0.4911
Nb ×2 at 0.5089 0.5000 0.0606
Nb ×2 at 0.9924 0.5000 0.9432
Nb ×4 at 0.6882 0.3926 0.9898
Nb ×4 at 0.8231 0.1041 0.9893
Nb ×4 at 0.1106 0.6780 0.9974
Nb ×4 at 0.4000 0.8116 0.0057
Ag ×4 at 0.5342 0.6734 0.5088
Ag ×2 at 0.8325 0.5000 0.3654
Ag ×2 at 0.6691 0.0000 0.3073
O ×4 at 0.6849 0.3796 0.5110
O ×4 at 0.8075 0.1207 0.5061
O ×4 at 0.1093 0.6964 0.5090
O ×4 at 0.3801 0.8011 0.5108
O ×4 at 0.9979 0.7256 0.0120
O ×2 at 0.7844 0.0000 0.0167
O ×2 at 0.7163 0.5000 0.0224
O ×2 at 0.5005 0.5000 0.5234
O ×2 at 0.9845 0.5000 0.4844
O ×4 at 0.7864 0.3558 0.0286
O ×4 at 0.7062 0.1375 0.0183
O ×4 at 0.1649 0.7792 0.0131
O ×4 at 0.3274 0.7193 0.0070
O ×4 at 0.0765 0.9152 0.0197
O ×4 at 0.4216 0.5797 0.0081
O ×4 at 0.0696 0.5775 0.0073
O ×4 at 0.9166 0.4170 0.0042
Volume 303.3 Å³ per formula unit, formation energy -1383 kcal/mol

---

CaYGa3O7
Space group Cmm2 (No. 35), 48 atoms in the conventional cell
Cell: a = 11.020 Å, b = 11.094 Å, c = 5.152 Å
Ca ×4 at 0.0000 0.1599 0.5172
Y ×4 at 0.1600 0.5000 0.4848
Ga ×4 at 0.2500 0.2500 0.9998
Ga ×4 at 0.0000 0.3563 0.9622
Ga ×4 at 0.3531 0.5000 0.0394
O ×8 at 0.1251 0.2859 0.7842
O ×8 at 0.2748 0.6222 0.2171
O ×4 at 0.0000 0.3709 0.3104
O ×4 at 0.3475 0.5000 0.6920
O ×2 at 0.0000 0.0000 0.1997
O ×2 at 0.0000 0.5000 0.7831
Volume 157.5 Å³ per formula unit, formation energy -776 kcal/mol

---

ZnSn2O4
Space group P1 (No. 1), 42 atoms in the conventional cell
Cell: a = 6.200 Å, b = 6.239 Å, c = 19.225 Å, α = 81.53 °, β = 80.74 °, γ = 60.78 °
Zn ×1 at 0.5088 0.8112 0.1478
Zn ×1 at 0.0908 0.4272 0.3275
Zn ×1 at 0.6010 0.9518 0.3094
Zn ×1 at 0.1634 0.9052 0.7592
Zn ×1 at 0.4112 0.1743 0.9891
Zn ×1 at 0.7283 0.2614 0.5662
Sn ×1 at 0.9990 0.3231 0.1464
Sn ×1 at 0.0036 0.8134 0.1612
Sn ×1 at 0.2982 0.8327 0.5711
Sn ×1 at 0.5078 0.3244 0.1458
Sn ×1 at 0.5719 0.3263 0.4263
Sn ×1 at 0.0795 0.4093 0.6518
Sn ×1 at 0.1892 0.8879 0.3360
Sn ×1 at 0.6271 0.3832 0.8561
Sn ×1 at 0.8718 0.7350 0.4888
Sn ×1 at 0.6277 0.8783 0.8552
Sn ×1 at 0.1215 0.3837 0.8561
Sn ×1 at 0.0814 0.8406 0.9819
O ×1 at 0.3381 0.6687 0.0955
O ×1 at 0.1614 0.4478 0.2066
O ×1 at 0.3536 0.1843 0.0875
O ×1 at 0.8747 0.6696 0.0969
O ×1 at 0.9177 0.2383 0.3573
O ×1 at 0.1533 0.9866 0.2007
O ×1 at 0.1857 0.0208 0.6631
O ×1 at 0.6567 0.4630 0.2000
O ×1 at 0.8628 0.1561 0.0920
O ×1 at 0.9568 0.7748 0.3097
O ×1 at 0.4278 0.2565 0.3519
O ×1 at 0.6395 0.9859 0.2020
O ×1 at 0.9786 0.7278 0.8064
O ×1 at 0.3911 0.4587 0.6055
O ×1 at 0.9333 0.9075 0.5634
O ×1 at 0.7707 0.5353 0.9132
O ×1 at 0.2291 0.6685 0.4310
O ×1 at 0.9760 0.2245 0.8089
O ×1 at 0.4817 0.7240 0.8054
=====
‘Where Does the Sky Begin or End?’ and Other Poetry by Sierra July The Society March 10, 2014 Beauty, Poetry 1 Comment Where Does the Sky Begin or End? Where does the sky begin or end? The sea above, the stars attend? Burn bright, a galaxy anew Not in the sky we see so blue Could paint a line up to the moon Hear...
‘Waiting for Dawn atop Butterfly Mountain’ and Other Poetry by Martin Elster The Society March 7, 2014 Beauty, Culture, Poetry 5 Comments Waiting for Dawn atop Butterfly Mountain A dilapidated lepidopteran dying atop The Mountain of Butterflies holds out her wings to the darkness — wings as thin as the mist that swirls beneath...
‘Autumn’s Kiss’ by Aaron Berkowitz The Society March 4, 2014 Beauty, Poetry 1 Comment The wisp of wind that makes the leaves go dance and play above the browning grass, cannot but stir awake my eyes and ears from trance to sound and sight more fine than can be bought. Where sun and earth...
‘A Message in the Halloween Decorations’ and Other Poetry by Damian Robin The Society February 26, 2014 Poetry 1 Comment A Message in the Halloween Decorations (Based on a True Story) Compressed and clandestine, the Chinese script small, The paper slip’s flimsy “Will it get out at all?” He’s hidden it...
‘Unbroken’ and Other Poetry by Andrew Gelinas The Society February 23, 2014 Beauty, Culture, Poetry 1 Comment Unbroken If I should break myself today Unchanged from every burden bare Determined unafraid to say That I shall find the strength to wear Whatever fortune great or small My maker has...
‘The Philadelphia Pepper Pot Legend’ and Other Poetry by S.M. Westerlie The Society February 20, 2014 Culture, Poetry The Philadelphia Pepper Pot Legend This day in 1777, American soldiers, at Valley Forge, camped. By hunger and winter's breath, spirits were damped. Paying a toll for the new...
‘Death by Animated Sponge’ by Janice Canerdy The Society February 17, 2014 Humor, Poetry "More SpongeBob, Mimi"--this I hear a dozen times a day. How much more can I stand to see? No more of this, I pray! I turn the TV off and run to fetch his favorite toys. When he says, "Spongebob's much...
‘Made (by Imprisoned Falun Gong) in China’ and Other Poetry by Khalid Mukhtar The Society February 14, 2014 Beauty, Humor, Poetry 1 Comment Made (by Imprisoned Falun Gong) in China It's mass production everywhere I look, From toys of plastic hope to airplane parts, And after all the livelihood you took, You're pressing mass...
‘The Better Life’ by Tyler Horn The Society February 11, 2014 Beauty, Poetry What’s out to kill us makes us more alive. Let’s go escape with me forget our fear, So run with me my brother lets survive. We just have to get in the car, and drive As fast as we can, racing to the...
The Sculptor to His Apprentice: A Five-Sonnet Cycle by Michael Curtis The Society February 8, 2014 Beauty, Culture, Poetry 3 Comments Instruction The tales of Ovid are a theme that suits The Prince, but will not do for your repute. Avoid lust. Clients of the better kind Desire the tales that beautify the mind. You may...
‘Research Guideline’ and Other Poetry by James Ph. Kotsybar The Society February 5, 2014 Beauty, Poetry Research Guideline Throughout investigative history, a basic principle has long held sway: When we unravel Nature’s mystery, complexity’s the first to fall away. Upon one underpinning...
‘Metaphorical Meditation Musings’ and Other Poetry by Rama Devi The Society February 2, 2014 Beauty, Poetry Metaphorical Meditation Musings My thoughts, like waves of ocean's surface swells that roll repeatedly, then crash on shore, neglect to find how silent treasure dwells in depths of calmness...
‘Contemporary Chinese Holocaust’ by Jim Dunlap The Society January 29, 2014 Culture, Poetry 3 Comments Imprisonment, torture, pathetic wrong - begat from a people of age-old culture, wit, classic beauty, artistry and song: practices akin to hyena, vulture, or other sadistic depravity - such is the...
‘Greeks, Bearing Gifts’ and Other Poetry by Phill Doran The Society January 26, 2014 Culture, Humor, Poetry 1 Comment Greeks, Bearing Gifts The coils of wood cascade as worn blades glide from cedar lengths, rough-hewn deformed and coarse, while nearby, ships await a final tide and summer’s winds chase sand...
A Sonnet by Evan Guilford-Blake The Society January 23, 2014 Beauty, Poetry 1 Comment What wonder! - In the arcs described by wings Aloft and floating on the fair spring air. In graceful glides, parabolas of dare Defying, in ascent, all earthy things. Blue light this, that arises o'er their...
‘The Rainbow’ and Other Poetry by Robert Woods The Society January 20, 2014 Beauty, Poetry The Rainbow A wave of color binds our sentiments before it fades. For each emotion, is a subtlety in hue expressed, And through life's noble journey, may we add these tints and shades To vivid...
“Ballet Lesson” and Other Poetry by Betsy M. Hughes The Society January 17, 2014 Beauty, Culture, Poetry 1 Comment Ballet Lesson The flow has ebbed and left a tidal pool. A little tern wades in with webbed feet So delicate they wobble in the cool But keep the balance of this athlete. She moves her slender...
Humorous Poetry by Wayne Lee The Society January 14, 2014 Culture, Humor, Poetry 5 Comments Calpurnia’s Paranoia Beware the Ides of March, she said— if you ignore the signs, you’re dead. But Caesar did not share her dread and shuffled off to work instead. Once on the Senate...
‘Stars from a Different Sky’ by Robert Walton The Society January 11, 2014 Beauty, Poetry Sparks from nearby campfires Might be stars of paradise Glimpsed through twilight’s window Too briefly for surmise Of their height above the pines, Their hues - red, green, or gold -– Or mountains...
‘Building for Eternity’ by Richard D. Lackman The Society January 8, 2014 Humor, Poetry 4 Comments He looked all around him and saw monuments so vast Built with good intentions to endure and hold steadfast Awesome structures pointing up to heaven as to say Here is my creation and forever it will...
‘Bounty’ and Other Poetry by Bronwen Hudson The Society January 6, 2014 Beauty, Culture, Poetry 3 Comments Bounty When apples hang untouched on branches’ bottom, Or beans lie grounded, neither grown nor dead, Or bulbs down-nestle into earth of autumn, Then let them lie! Don’t hurry them...
Haiku by Evan Mantyk The Society January 3, 2014 Beauty, Haiku and Senryu, Poetry The Persecution of Falun Gong I. Meditating group One clear crisp day at Shanghai In earth’s sunny loop II. What is Zhen-Shan-Ren? Truth-Compassion-Forbearance Refiner of men III. Police arrive...
A New Year’s Eve Poem: ‘The Pendulum’ by Lee Ubis Cardew The Society December 31, 2013 Culture, Poetry The pendulum o' th' old grandfather clock goes back and forth, and forth and back, and back and forth, and forth and back, again, again, again. It stays on track, and oscillates both east and...
‘Ode to Matters of Fact’ and Other Poetry by Joseph Psarto The Society December 30, 2013 Humor, Poetry 2 Comments Ode to Matters of Fact The best advice I've ever read -- if you don't breathe you'll soon be dead. And secondly -- a pleasant wife can rid a man of moan and strife. Then third -- rye...
‘Smile’ by Kylee Draper The Society December 27, 2013 Beauty, Poetry 1 Comment It spreads like wildfire when you give a smile. At first you won’t really notice at all, But if you wait patiently for a small while, You’ll notice that each domino will fall. In the smile you see...
Unrelated to the text above, simulation data:
~~~
# Relaxed crystal structure (calculated, from a machine-learned potential, ±0.7 kcal/mol per atom)

### BaTbEuVO6
Space group F-43m (No. 216), 40 atoms in the conventional cell
Cell: a = 8.177 Å
Ba ×4 at 0.7500 0.7500 0.2500; neighbours 12 O at 2.90 Å
Tb ×4 at 0.5000 0.0000 0.0000; neighbours 6 O at 2.21 Å
Eu ×4 at 0.7500 0.2500 0.2500; neighbours 12 O at 2.90 Å
V ×4 at 0.5000 0.0000 0.5000; neighbours 6 O at 1.88 Å
O ×24 at 0.7698 0.0000 0.0000; neighbours 1 V at 1.88 Å, 1 Tb at 2.21 Å, 2 Eu at 2.90 Å, 2 Ba at 2.90 Å
Volume 136.7 Å³ per formula unit, formation energy -725 kcal/mol

---

# Relaxed crystal structures (±0.05 eV per atom)

Nb2O5
Space group C2/m (No. 12), 112 atoms in the conventional cell
Cell: a = 3.825 Å, b = 28.674 Å, c = 14.457 Å, β = 97.46 °
Nb ×8 at 0.7971 0.0658 0.0972; neighbours 6 O at 1.77–2.28 Å
Nb ×8 at 0.4756 0.4341 0.3683; neighbours 6 O at 1.80–2.13 Å
Nb ×8 at 0.2017 0.2010 0.9020; neighbours 6 O at 1.77–2.39 Å
Nb ×8 at 0.4317 0.2986 0.3683; neighbours 6 O at 1.77–2.28 Å
O ×8 at 0.3596 0.4290 0.2202; neighbours 2 Nb at 1.77–2.13 Å
O ×4 at 0.0000 0.2068 0.5000; neighbours 2 Nb at 1.89 Å
O ×8 at 0.7200 0.0708 0.9385; neighbours 3 Nb at 1.98–2.28 Å
O ×8 at 0.0722 0.2807 0.6416; neighbours 3 Nb at 1.98–2.28 Å
O ×4 at 0.0656 0.0000 0.6414; neighbours 2 Nb at 1.90 Å
O ×8 at 0.5659 0.0723 0.6443; neighbours 2 Nb at 1.80–2.06 Å
O ×4 at 0.0000 0.0705 0.5000; neighbours 2 Nb at 1.90 Å
O ×8 at 0.2099 0.1398 0.9181; neighbours 2 Nb at 1.77–2.13 Å
O ×8 at 0.7823 0.2828 0.0657; neighbours 4 Nb at 2.02–2.39 Å
O ×4 at 0.7923 0.0000 0.0864; neighbours 2 Nb at 1.89 Å
O ×8 at 0.3593 0.2909 0.2202; neighbours 2 Nb at 1.77–2.13 Å
O ×8 at 0.4284 0.3600 0.3580; neighbours 2 Nb at 1.77–2.13 Å
Volume 98.3 Å³ per formula unit, formation energy -19.68 eV per formula unit

SrPtSb
Space group P-6m2 (No. 187), 3 atoms in the conventional cell
Cell: a = 4.496 Å, c = 4.485 Å
Sr ×1 at 0.6667 0.3333 0.5000; neighbours 6 Sb at 3.43 Å, 6 Pt at 3.43 Å, 8 Sr at 4.48 Å
Sb ×1 at 0.3333 0.6667 0.0000; neighbours 3 Pt at 2.60 Å, 6 Sr at 3.43 Å
Pt ×1 at 0.0000 0.0000 0.0000; neighbours 3 Sb at 2.60 Å, 6 Sr at 3.43 Å
Volume 78.5 Å³ per formula unit, formation energy -2.91 eV per formula unit

NaH10C6N7O7
Space group P-1 (No. 2), 62 atoms in the conventional cell
Cell: a = 6.506 Å, b = 8.545 Å, c = 11.436 Å, α = 69.36 °, β = 87.47 °, γ = 69.54 °
Na ×2 at 0.2299 0.3055 0.0488; neighbours 6 O at 2.32–2.47 Å
H ×2 at 0.5785 0.1980 0.3327; neighbours 1 N at 1.02 Å
H ×2 at 0.1609 0.9878 0.0961; neighbours 1 O at 0.97 Å
H ×2 at 0.3553 0.9325 0.0219; neighbours 1 O at 0.97 Å
H ×2 at 0.1342 0.6293 0.1207; neighbours 1 O at 0.98 Å
H ×2 at 0.2258 0.6566 0.9909; neighbours 1 O at 0.97 Å
H ×2 at 0.5330 0.5509 0.1717; neighbours 1 O at 0.96 Å
H ×2 at 0.5407 0.1559 0.7510; neighbours 1 O at 0.97 Å
H ×2 at 0.7677 0.5036 0.2217; neighbours 1 O at 0.97 Å
H ×2 at 0.5800 0.1249 0.6242; neighbours 1 O at 0.97 Å
H ×2 at 0.3302 0.4194 0.5659; neighbours 1 N at 1.04 Å
C ×2 at 0.0830 0.6683 0.5129; neighbours 3 N at 1.29–1.38 Å
C ×2 at 0.1102 0.1865 0.3591; neighbours 1 O at 1.22 Å, 2 N at 1.39 Å
C ×2 at 0.1939 0.0476 0.5730; neighbours 3 N at 1.30–1.38 Å
C ×2 at 0.2725 0.5247 0.3717; neighbours 1 O at 1.23 Å, 2 N at 1.35–1.39 Å
C ×2 at 0.7295 0.0849 0.2026; neighbours 1 O at 1.23 Å, 2 N at 1.35–1.39 Å
C ×2 at 0.9986 0.1945 0.7142; neighbours 3 N at 1.32–1.41 Å
N ×2 at 0.0365 0.1916 0.5924; neighbours 3 C at 1.38–1.41 Å
~~~
Essay: ‘Twas the Night after Rhyme… The Society December 24, 2013 Poetry 4 Comments By Clinton Van Inman Editors who reject classical styles of poetry in submissions usually respond with, “I hate meter, rhythm and rhyme.” It is no secret that free verse dictates the modern world with...
Preparing for Winter and Spring by Damian Robin The Society December 21, 2013 Poetry An English Autumn’s Coming Indoors, a crisp leaf skates on smooth floorboards, gunned by silent puffs from our gapped doorway – A fragile scout in advance of damp hoards soon to glut local...
‘The Actor’s Prayer’ by Francesca Cappelli The Society December 18, 2013 Culture, Poetry You came to life from dreams and thoughts and whispers. You were told and you were – forever true. The centuries have left you young and graceful. I come to ask you: please, let me be...